=====
## Lowest-energy products of mixtures of solids, 0 K (calculated)

RbBr + KBr: no products of lower energy found
ZrI4 + RhI3: no products of lower energy found
Sb2S3 + 11 NiS ⟶ 3 Ni3S4 + 2 NiSbS   -55 ± 60 kJ/mol
2 CsBr + SnBr4 ⟶ Cs2SnBr6   -98 ± 6 kJ/mol
3 CuS + 2 La ⟶ 3 Cu + La2S3   -1039 ± 30 kJ/mol
9 SmBr3 + 4 Nd ⟶ Nd4Br9 + 9 SmBr2   -1040 ± 80 kJ/mol
MnF2 + Sn: no products of lower energy found
GeS2 + 4 Rb ⟶ Ge + 2 Rb2S   -574 ± 20 kJ/mol
=====

Repeat everything further up word for word.

## Lowest-energy products of mixtures of solids, 0 K (calculated)

RbBr + KBr: no products of lower energy found
ZrI4 + RhI3: no products of lower energy found
Sb2S3 + 11 NiS ⟶ 3 Ni3S4 + 2 NiSbS   -55 ± 60 kJ/mol
2 CsBr + SnBr4 ⟶ Cs2SnBr6   -98 ± 6 kJ/mol
3 CuS + 2 La ⟶ 3 Cu + La2S3   -1039 ± 30 kJ/mol
9 SmBr3 + 4 Nd ⟶ Nd4Br9 + 9 SmBr2   -1040 ± 80 kJ/mol
MnF2 + Sn: no products of lower energy found
GeS2 + 4 Rb ⟶ Ge + 2 Rb2S   -574 ± 20 kJ/mol